One of the comments I often receive online and in-person after my various baby-animal-picture-punctuated rants is, “Vu, I agree with all the stuff you’re saying, but it seems you’re preaching to the choir. Shouldn’t you dress better and yell at the people in power who are not in this room?”
I can understand the frustration. Many of the issues I point out—grantmaking shenanigans, the archaic focus on overhead, the need for better tax policies, the ridiculousness of infinity scarves, etc.—are things many of us have been ranting about for decades. To hear someone bring them up again can invoke feelings of exasperation over how little progress we’ve made in many of these areas affecting our work.
However, I am not sure we’re actually a choir. I don’t know much about music, and I have the singing voice of a blender trying to puree a handful of fidget spinners, but I think choirs overall has members who show up at the same time, sing songs that are agreed upon in advance, know who is singing which parts, and start and finish each song at the same time before starting another one. I am not sure that accurately describes any audience I’ve spoken to.
If anything, it reveals how far away from being a choir we have been as a sector. Take the overhead issue for example. Most of us should be in agreement by now that general operating funds should be the default, and that funders who still provide restricted funds exist in the past and should all be given a codpiece to wear on their clown outfits because they still insist on living in the Middle Ages, when average life expectancy was 27 and there was no wifi.
And yet, many nonprofit organizations still say things on their website or at their fundraising events like “95 cents of every dollar you donate go directly toward benefitting the families we’re serving.” WTF. I thought we had collectively agreed this was a bad thing to say and we’d all cut it out. (Seriously, cut it out).
If we were truly operating like a choir, I’d love to see the following:
We all work to advance voting and voting rights: Over the past few years, literally hundreds of bills have been passed to suppressed voting, disproportionately affecting marginalized people. And except for a few really awesome organizations, our sector response has been “meh…” Thank you to the 20% of orgs in our sector that are working to protect and advance voting rights and register people to vote. But this number should be 100%. One hundred percent of nonprofits should be working to advance voting!
We are in-sync and on-message about taxes: We should all agree that the way our sector is operating is not tenable and we should all be working to change the tax code so that wealthy individuals and corporations are paying their fair share of taxes. And then we’d work together to ensure our government is representative and effective and that our taxes are used to fund education, housing, etc., and not just war.
We all engage in advocacy and community organizing: Most of the sector has been terrified of doing advocacy work and are confused about what’s legally allowable and what’s not, and it doesn’t help that so many funders prohibit this sort of work and refuse to fund it. But there’s no way we can change inequitable systems unless we do advocacy work and mobilize our community members in great numbers. All of us should be engaged in some way, not just the few amazing (and usually severely underfunded) advocacy orgs.
We are on the same page regarding philanthropy: Philanthropy should be understood to be a short-term solution and that we should be working toward a society where philanthropy, in its current form, is obsolete. Instead, we currently have half the sector cheering on the status quo—funders who believe foundations should exist in perpetuity, and fundraising experts who constantly fight against change, who think it’s perfectly normal to have a system where the wealthy can hoard resources and then not only determine which issues get addressed based on their whims and interests, but that nonprofits should be grateful for it.
We work toward curbing the influence of corporations: The idolization of the for-profit sector is still strong, manifesting in things like corporate leaders being hired into leadership with little or no nonprofit experience, a preference for board members from for-profit, the lionizing of corporations for donating to nonprofits a fraction of what they should be paying their taxes, and a bunch of people still believing nonprofits should operate more like for-profits. We should all be working to curb the effects of capitalism, not conscience-launder and charity-wash for it.
We understand and strategize effectively against the opposition: If we want to talk about who has been operating like an actual choir, it would be the right-wing. Every time I point out the differences between conservative funders and movements, and how often they are so much more successful than progressive-leaning movements and funders, people’s eyes widen, as if this were new information. It’s not new information. There’s tons of studies and reports on it. Progressives need to use similar strategies—political engagement, community organizing, narrative control, consistent flexible funding, etc.—but with values of equity and justice.
We renew our commitment to equity, diversity, inclusion, and justice. As DEI gets attacked, spurred on by the Supreme Court’s decision on affirmative action, many in our sector get scared and start backing away from DEI efforts when they should be doubling down. This is another test for our sector, and so far, a lot of organizations and funders have been getting squirrely, afraid of getting sued or getting into the crosshairs of zealot bigots. If we are a real choir, then let’s not be fair-weather DEI followers. It is a tenet of equity to show up especially when things are rough.
We would rally as one voice in support of Palestine, Sudan, Congo, Tigray, and other countries affected by injustice: The last few months have tested our sector’s moral courage in speaking up against genocide, settler colonialism, and other forms of injustice, and I’m afraid we failed miserably as a whole. There have been many leaders and organizations being courageous, and often paying the price for it, but there has not been a collective cohesive response from our sector. We have been trained to be terrified of taking risks, to avoid “controversy,” to shy away from anything that might scare off funders and donors.
'''
**Isomers (calculated, isolated molecules, 298.15 K)**

C10H11N3 (±0.6 kcal/mol):

isomer                       relative enthalpy (kcal/mol)
CN(C)c1ncnc2ccccc12          0.0
CC(C)c1cncc2ncncc12          0.8
C[C@@H](c1ccccc1)c1nnc[nH]1  5.4
Cc1c(CN)ccc2nnccc12          20.4
CN(C)c1ccc2ccnnc2c1          29.1

C7H11F3O2 (±0.5 kcal/mol):

isomer                        relative enthalpy (kcal/mol)
CC(C)CC(=O)[C@@H](O)C(F)(F)F  0.0
FC(F)(F)O[C@@H]1CCCCCO1       3.1
CCO[C@@H]1CC[C@H]1OC(F)(F)F   24.0
C=CCCOCOCC(F)(F)F             33.0

C6H9ClO3 (±0.2 kcal/mol):

isomer                        relative enthalpy (kcal/mol)
O=C(C[C@@H]1CO1)C[C@H](O)Cl   0.0
O=C(C[C@@H]1CO1)C[C@@H](O)Cl  0.1
'''
Back to the article.
Anyway, the point is, it may seem like many of us are “preaching to the choir” when we mention all the challenges in our sector and what we need to do to improve it. However, for all the talent, passion, and dedication of individual choir members, as a whole we’ve been scattered, everyone singing different notes to different songs. And there’s a danger to believing we’re actually in sync when we’re not. As the problems facing our communities worsen in intensity, we need to focus on the same goals and strategies. The above may be good starting points.